Some ideas/niste idei ..... by Wolf333a

Day 2,564, 03:47 Published in Romania Romania by Wolf333a


Some ideas for eRepublik

1 Fix economy

-- a table of results --
+++
Conformers (calculated, isolated molecules, atoms numbered as in the SMILES, hydrogens last, machine-learned potential, ±0.1 kcal/mol):

CP(C)[C@@H]1[C@@H]2CNCC[C@@H]2CS[C@H]1F:

| conformer | shape | ΔE (kcal/mol) |
| --- | --- | --- |
| 1 | C1-P2-C4-C5 104°; P2 on C4 equatorial; C6 on C5 axial; C9 on C10 equatorial; F14 on C13 equatorial; C4 on C5 equatorial; C11 on C10 axial | 0.00 |
| 2 | C1-P2-C4-C5 -53° | 3.71 |
| 3 | C1-P2-C4-C5 -23°; P2 on C4 equatorial; C6 on C5 axial; C9 on C10 equatorial; F14 on C13 equatorial; C4 on C5 equatorial; C11 on C10 axial | 3.89 |
| 4 | C1-P2-C4-C5 -158° | 3.98 |
| 5 | C1-P2-C4-C5 -86° | 4.00 |

CP(C)[C@@H]1[C@@H]2CNCC[C@H]2CS[C@@H]1F:

| conformer | shape | ΔE (kcal/mol) |
| --- | --- | --- |
| 1 | C1-P2-C4-C5 161°; P2 on C4 axial; C6 on C5 equatorial; C9 on C10 equatorial; F14 on C13 equatorial; C4 on C5 equatorial; C11 on C10 equatorial | 0.00 |
| 2 | C1-P2-C4-C5 -165° | 1.21 |
| 3 | C1-P2-C4-C5 -82°; P2 on C4 axial; C6 on C5 equatorial; C9 on C10 equatorial; F14 on C13 equatorial; C4 on C5 equatorial; C11 on C10 equatorial | 3.54 |
| 4 | C1-P2-C4-C5 -43° | 4.60 |
| 5 | C1-P2-C4-C5 173° | 4.79 |

CP(C)[C@@H]1[C@@H]2CNCC[C@H]2CS[C@H]1F:

| conformer | shape | ΔE (kcal/mol) |
| --- | --- | --- |
| 1 | C1-P2-C4-C5 178° | 0.00 |
| 2 | C1-P2-C4-C5 -60° | 1.75 |
| 3 | C1-P2-C4-C5 173° | 2.15 |
| 4 | C1-P2-C4-C5 73° | 2.64 |

-----

Heats of reaction (calculated, isolated molecules, 298.15 K, ±0.6 kcal/mol):

reaction	type	ΔH (kcal/mol)	ΔG (kcal/mol)
N#CC1CCCCC1c1ccccc1 + O → NC(=O)C1CCCCC1c1ccccc1	addition of water to the C≡N bond	-18.1	-6.7
N#CC1CCCCC1c1ccccc1 + O[N+](=O)[O-] → N#CC1CCCCC1c1ccc([N+](=O)[O-])cc1 + O	nitration of the aromatic ring with nitric acid	-30.5	-29.0
N#CC1CCCCC1c1ccccc1 + O[N+](=O)[O-] → N#CC1CCCCC1c1cccc([N+](=O)[O-])c1 + O	nitration of the aromatic ring with nitric acid	-30.8	-29.0
N#CC1CCCCC1c1ccccc1 + ClCl → N#CC1CCCCC1c1cccc(Cl)c1 + Cl	chlorination of the aromatic ring	-29.6	-28.7
C[Si](C)(C)c1cc(C(F)F)n[nH]1 + ClCl → C[Si](C)(C)c1[nH]nc(C(F)F)c1Cl + Cl	chlorination of the aromatic ring	-26.4	-25.5
C[Si](C)(C)c1cc(C(F)F)n[nH]1 + O[N+](=O)[O-] → C[Si](C)(C)c1[nH]nc(C(F)F)c1[N+](=O)[O-] + O	nitration of the aromatic ring with nitric acid	-27.3	-24.9
C[Si](C)(C)c1cc(C(F)F)n[nH]1 + ClCl → C[Si](C)(C)c1cc(C(F)(F)Cl)n[nH]1 + Cl	chlorination of a saturated carbon	-27.7	-26.5
COC(=O)OCCO + C → CCOC(=O)OC + CO	exchange of groups with methane	5.6	3.0
COC(=O)OCCO + ClCl → COC(=O)OCC(O)Cl + Cl	chlorination of a saturated carbon	-33.7	-32.8
COC(=O)OCCO → C=COC(=O)OC + O	loss of water	9.0	-2.6
COC(=O)OCCO + ClCl → COC(=O)OC(Cl)CO + Cl	chlorination of a saturated carbon	-30.3	-30.1
CC(=O)C=C(O)CO + C#N → CC(O)(C#N)C=C(O)CO	addition of hydrogen cyanide to the carbonyl group	1.4	12.7
CC(=O)C=C(O)CO + O → CC(=O)CC(O)(O)CO	addition of water to the C=C bond	-8.8	3.1
CC(=O)C=C(O)CO + ClCl → CC(=O)C=C(O)C(O)Cl + Cl	chlorination of a saturated carbon	-31.6	-30.8
CC(=O)C=C(O)CO + O → CC(O)(O)C=C(O)CO	hydration of the carbonyl group	4.0	15.8
Nc1cscc1C(=O)O + CN → CNC(=O)c1cscc1N + O	condensation of the acid with methylamine	-5.9	-5.4
Nc1cscc1C(=O)O + O[N+](=O)[O-] → Nc1c(C(=O)O)csc1[N+](=O)[O-] + O	nitration of the aromatic ring with nitric acid	-32.8	-31.2
Nc1cscc1C(=O)O + C → Cc1cscc1N + O=CO	exchange of groups with methane	12.6	10.0
Nc1cscc1C(=O)O → Nc1ccsc1 + O=C=O	loss of carbon dioxide	-0.6	-11.8
COCC1C=CCOO1 + Cl → COCC1OOCCC1Cl	addition of hydrogen chloride to the C=C bond	-16.7	-5.5
+++

I see so many articles about fix economy, bout I think there are so few people that understand what is happening whit the economy. The problem among players is that the cost is higher that the income, especially for q1-q2-q3-q4-q5 weapons/food factories. Bout why we have this problem? because there are to many players that produce more than enough end this means that the prices will go down end for a player who produce whit employees this mean that the income will gone be less. So what can Plato change?

A to make players to spend more, end this will gone artificial grow the prices. End this can be make by small changes, for example at the weekly challenge to make it easier to reach 20 recovery energy, because players will gone fight more end they will gone consume more food/weapons.

B I think this is very risky, really don’t know if is better, bout he could try to reduce the number the companies vhere you can work as manager, bout is very risky because maybe the majority of the players will leave, especially new ones because the rich players will gone become more rich end the poor more poor.

C Maybe to introduce quality points for companys, that every player most do something to have a better quality at his company, like a bonus.

-- simulation data --
'''
**Conformers of C=CCC/C(=N\CCN)OC (computed, isolated molecules, atoms numbered as in the SMILES, hydrogens last, from a machine-learned potential, ±0.004 eV)**

conformer: shape | energy above the lowest (eV)
1: C1-C2-C3-C4 -117°; C2-C3-C4-C5 -179°; C3-C4-C5-N6 -94°; C5-N6-C7-C8 174°; N6-C7-C8-N9 63° | 0.000
2: C1-C2-C3-C4 117°; C2-C3-C4-C5 178°; C3-C4-C5-N6 -96°; C5-N6-C7-C8 173°; N6-C7-C8-N9 59° | 0.012
3: C1-C2-C3-C4 118°; C2-C3-C4-C5 178°; C3-C4-C5-N6 -93°; C5-N6-C7-C8 176°; N6-C7-C8-N9 -60° | 0.014
4: C1-C2-C3-C4 0°; C2-C3-C4-C5 -180°; C3-C4-C5-N6 -94°; C5-N6-C7-C8 177°; N6-C7-C8-N9 -60° | 0.017
5: C1-C2-C3-C4 108°; C2-C3-C4-C5 -62°; C3-C4-C5-N6 125°; C5-N6-C7-C8 -94°; N6-C7-C8-N9 -55° | 0.035

-----

# Computed tautomeric equilibria (gas phase, 298.15 K, machine-learned potential, ±0.4 kcal/mol)

tautomer A: tautomer B | ΔH (A to B) (kcal/mol) | ΔG (A to B) (kcal/mol)
O=CCC(=O)CC=O: O=CCC(=O)C=CO | -3.9 | -3.1
O=CCC(=O)CC=O: O=C(C=CO)C=CO | -8.7 | -6.2
O=CCC(=O)CC=O: O=CC=C(O)C=CO | 2.6 | 3.6
O=CCC(=O)CC=O: O=CC=C(O)CC=O | -3.3 | -2.6

-----

Distorted molecules: calculated positions (Å), relaxed positions (Å), forces (meV/Å, ±9) and work on the way back, half of force times distance (meV); atoms in the order of the SMILES, hydrogens last

# CC#CCOCCOC

| atom | x (Å) | y (Å) | z (Å) | x0 (Å) | y0 (Å) | z0 (Å) | Fx (meV/Å) | Fy (meV/Å) | Fz (meV/Å) | work (meV) |
| --- | --- | --- | --- | --- | --- | --- | --- | --- | --- | --- |
| C1 | -1.201 | 4.226 | 0.519 | -1.188 | 4.248 | 0.487 | 94 | 174 | -2008 | 35 |
| C2 | -1.442 | 2.784 | 0.533 | -1.431 | 2.808 | 0.521 | 1263 | 7406 | -82 | 96 |
| C3 | -1.662 | 1.661 | 0.589 | -1.630 | 1.619 | 0.558 | -1160 | -7800 | -4 | 145 |
| C4 | -1.842 | 0.181 | 0.590 | -1.851 | 0.168 | 0.599 | -2237 | 831 | 201 | 6 |
| O5 | -0.695 | -0.542 | 0.632 | -0.655 | -0.577 | 0.665 | 1528 | -1124 | 1310 | 72 |
| C6 | 0.144 | -0.418 | -0.448 | 0.133 | -0.436 | -0.499 | -347 | -1075 | -3077 | 90 |
| C7 | 1.350 | -1.329 | -0.395 | 1.322 | -1.348 | -0.387 | -747 | -620 | 17 | 16 |
| O8 | 0.920 | -2.675 | -0.589 | 0.906 | -2.681 | -0.564 | -214 | 647 | 207 | 2 |
| C9 | 1.979 | -3.564 | -0.422 | 1.977 | -3.579 | -0.398 | -912 | -1136 | 1075 | 22 |
| H10 | -1.873 | 4.730 | -0.223 | -1.865 | 4.738 | -0.210 | 455 | -482 | 679 | 4 |
| H11 | -0.176 | 4.442 | 0.164 | -0.167 | 4.453 | 0.168 | -431 | -136 | 330 | -2 |
| H12 | -1.352 | 4.686 | 1.464 | -1.330 | 4.688 | 1.471 | -91 | 267 | 856 | 2 |
| H13 | -2.453 | -0.133 | -0.294 | -2.435 | -0.135 | -0.277 | 267 | 378 | 480 | 6 |
| H14 | -2.419 | -0.087 | 1.508 | -2.417 | -0.094 | 1.489 | 403 | 124 | -768 | 7 |
| H15 | -0.412 | -0.720 | -1.406 | -0.451 | -0.701 | -1.387 | 455 | 495 | 1026 | 6 |
| H16 | 0.497 | 0.579 | -0.599 | 0.475 | 0.599 | -0.602 | 157 | 977 | 82 | 8 |
| H17 | 2.084 | -1.111 | -1.196 | 2.059 | -1.077 | -1.156 | -299 | 396 | 516 | 21 |
| H18 | 1.759 | -1.208 | 0.601 | 1.790 | -1.218 | 0.595 | 628 | -125 | 230 | 10 |
| H19 | 2.413 | -3.523 | 0.579 | 2.401 | -3.508 | 0.608 | 10 | 207 | 136 | 3 |
| H20 | 2.743 | -3.416 | -1.125 | 2.772 | -3.387 | -1.126 | 1194 | 349 | -1136 | 23 |
| H21 | 1.590 | -4.581 | -0.546 | 1.588 | -4.581 | -0.552 | -17 | 247 | -71 | 0 |

Sum of the work: 573 meV. Energy above the relaxed shape: 560 meV

# C=C(C=O)CO/C=C/S

| atom | x (Å) | y (Å) | z (Å) | x0 (Å) | y0 (Å) | z0 (Å) | Fx (meV/Å) | Fy (meV/Å) | Fz (meV/Å) | work (meV) |
| --- | --- | --- | --- | --- | --- | --- | --- | --- | --- | --- |
'''
Back to the piece.

2 Newspaper

I think the endorse button is a big plus for the newspaper, this think will gone improve the quality of the articles. Bout I want to see

[calculated results, not part of this text]
'''
# Geometry and vibrations (calculated, gas phase, Å, at the energy minimum)

## CC(=O)Cc1cccc(B(O)O)c1, C9H11BO3

Vibrational wavenumbers, cm⁻¹: 29, 34, 47, 78, 129, 136, 149, 229, 289, 335, 379, 408, 433, 470, 487, 512, 536, 546, 587, 631, 686, 714, 722, 798, 828, 885, 902, 919, 945, 999, 1006, 1015, 1026, 1036, 1049, 1110, 1138, 1163, 1193, 1225, 1264, 1292, 1324, 1354, 1392, 1396, 1410, 1466, 1471, 1482, 1487, 1525, 1629, 1654, 1771, 3042, 3058, 3112, 3120, 3141, 3165, 3171, 3189, 3204, 3860, 3888
Zero-point energy: 119.6 kcal/mol
Entropy at 298.15 K (vibrations below 60 cm^-1 counted as 60): 473.6 J/(mol K)
Rotational constants (GHz): 1.250, 0.488, 0.381

24
CC(=O)Cc1cccc(B(O)O)c1
C 0.7564 -2.7938 -1.6313
C 1.6589 -1.6626 -1.2184
O 2.5952 -1.8201 -0.4658
C 1.3086 -0.2864 -1.7558
C 0.1948 0.3035 -0.9224
C -1.0541 0.5843 -1.4689
C -2.0688 1.1127 -0.6751
C -1.8412 1.3591 0.6716
C -0.5971 1.0791 1.2520
B -0.3623 1.3564 2.7750
O -1.3371 2.0074 3.4674
O 0.7611 0.9843 3.4562
C 0.4045 0.5519 0.4343
H -0.2865 -2.5113 -1.4868
H 0.9887 -3.6866 -1.0600
H 0.8950 -2.9931 -2.6948
H 2.2022 0.3326 -1.6952
H 0.9916 -0.3577 -2.7966
H -1.2320 0.3961 -2.5201
H -3.0334 1.3311 -1.1116
H -2.6276 1.7713 1.2884
H -1.0982 2.1198 4.3898
H 1.3961 0.5000 2.9287
H 1.3851 0.3218 0.8391

## COc1ccc(-c2cc(F)[nH]n2)cc1, C10H9FN2O

Vibrational wavenumbers, cm⁻¹: 10, 56, 104, 105, 180, 248, 258, 277, 317, 381, 393, 420, 460, 478, 507, 536, 605, 646, 661, 701, 712, 738, 783, 815, 821, 855, 946, 955, 990, 1029, 1046, 1071, 1087, 1128, 1159, 1183, 1198, 1213, 1227, 1286, 1305, 1333, 1340, 1418, 1463, 1476, 1491, 1507, 1518, 1536, 1576, 1624, 1646, 1668, 3022, 3090, 3158, 3186, 3198, 3213, 3221, 3289, 3691
Zero-point energy: 110.9 kcal/mol
Entropy at 298.15 K (vibrations below 60 cm^-1 counted as 60): 448.6 J/(mol K)
Rotational constants (GHz): 2.790, 0.280, 0.255

23
COc1ccc(-c2cc(F)[nH]n2)cc1
C -3.5641 0.4540 -2.4426
O -2.2251 0.1361 -2.7660
C -1.3419 0.0726 -1.7353
C -1.6692 0.2921 -0.4020
C -0.6747 0.1981 0.5707
C 0.6389 -0.1094 0.2388
C 1.6782 -0.2022 1.2689
C 1.5332 -0.0159 2.6700
C 2.7983 -0.2107 3.1414
F 3.2828 -0.1655 4.3694
N 3.6105 -0.4876 2.1096
N 2.9361 -0.4871 0.9373
C 0.9507 -0.3259 -1.1101
C -0.0238 -0.2367 -2.0834
H -4.1062 0.4564 -3.3820
H -3.9974 -0.2928 -1.7750
H -3.6351 1.4395 -1.9788
H -2.6778 0.5327 -0.1048
H -0.9447 0.3707 1.6036
H 0.6581 0.2215 3.2440
H 4.5947 -0.6755 2.1326
H 1.9692 -0.5634 -1.3808
H 0.2092 -0.4009 -3.1256
'''
-- end --

A to be more transparent, the system is not good, why I gain forfeit points because I put a photo whit a bra? End some players whit almost naked women don’t get forfeit points?

B want to have the liberty to write about movies, music, other games etc. Again I receive 1 forfeit point because I make an article about this. Yes I find it on the forum topic about movies, songs, bout I want to write in the newspaper, I don’t use the forum.

3 Competitions

I will like to see some guerilla competitions or missions whit guerilla fights, I thinks this could be interesting. Maybe even a weekly challenge guerilla fights separately to weekly challenge. For far to many time I don’t see a competitions or something new end is start to be boring, we have luck with ClopoyaurTV bout is not enough, we need something to challenge every player to make progress.

If you agree whit me ideas than vote the article, maybe someone will gone see it end maybe the admins will gone do something. My message is very simple improve the gameplay experience of players.


Niste idei pentru eRepublik

1 Repara Economia

Vad prea multe articole despre repara economia, dar eu cred ca sunt foarte putini oameni care inteleg ce se intampla cu economia. Problema printre jucatori este ca costurile sunt mai mari decat veniturile, in special pentru q1-q2-q3-q4-q5 arme/hrana fabrica. Dar de ce avem aceasta problema? Pentru ca sunt prea multi jucatori care produc mai mult decat suficient si asta inseamna ca preturile vor cobori si pentru un jucator care produce cu angajatii asta inseamna ca venitul o sa fie mai putin. Ce poate sa faca Plato?

A Sa-i faca pe jucatori sa cheltuiasca mai mult, si acest lucru o sa faca sa creasca economia intr-un mod artificial. Si acest lucru poate fi facut prin mici modificari, De exemplu la provocarea saptamanala sa faca sa fie mai usor sa ajungi la 20 recuperare energie, pentru ca jucatori vor consuma mai multe arme/hrana.

B Cred ca acest lucru este foarte riscant, chiar nu stiu daca este mai bine, dar poate incerca sa reduca numarul de compani la care poti lucra ca si manager, dar este foarte riscant, poate sa-i faca pe jucatori sa paraseasca acest joc, in special jucatori noi pentru ca jucatori mai ,,bogati” vor deveni mai bogati si jucatori ,,saraci” mai saraci.

C Poate sa introduca puncte de calitate pentru compani, fiecare sa indeplineasca un anumit sarcina pentru a avea o companie cu o calitate mai buna, ca un fel de bonus.

2 Ziar

Cred ca este un mare plus butonul de endorsare, acest lucru va imbunatati calitatea articolelor. Dar eu vreau sa va😛

A sa fie mai transparent sistemul, deocamdata nu este bun, de ce primesc puncte de suspendare pentru ca am pus o poza cu un sutien? si alti jucatori pun poze cu femei aproape goale si nu patesc nimic?

B As vrea sa am libertatea de a scrie despre filme, muzica, alte jocuri etc. Din nou am primit 1 punct de suspendare pentru ca am facut un articol despre asa ceva. Da am vazut pe forum un subiect despre filme, muzica, dar eu vreau sa pot sa scriu in ziar despre asa ceva, eu nu folosesc forumul.

3 Concursuri

As vrea sa vad niste concursuri de gherila sau niste misiuni cu lupte de gherila, eu cred ca ar fi foarte interesant. Poate chiar o ,,provocare” saptamanala de gherila pe langa provocarea saptamanala. De prea mult timp nu vad o competitie sau ceva nou si incepe sa devina plictisitor, avem noroc cu ClopoyaurTV dar nu ajunge, fiecarui jucator are nevoie de o provocare pentru a putea progresa.

Daca esti de acord cu ideile mele atunci voteaza articolul, poate cineva o sa vada acest articol si poate admini o sa faca ceva. Mesajul meu este foarte simplu imbunatatiti experienta de joc a jucatorilor.